Cracks, corners or arêtes, many can be con- quered by a series of layback moves. Get it right and you can move quickly and ef ciently, get it wrong and you’ll have a strenuous off-balance nightmare. The basic principle is the rule of opposites, trying to use left hand against right foot and vice versa.
Lay backing exercises
Step onto a vertical wall with your left hand and left foot directly in line with one another and lean right, laying away from the holds. Now push off the wall with your right hand. What happens?

Step back on to the same holds using the rule of opposites. Face in the direction of the hand (so if using right hand and left foot face right) and lean away from your hand. Push yourself away from the wall with your left hand. What happens this time? Is it more or less stable than the using limbs from the same side of the body?
Get back onto the wall, using the rule of opposites. With your foot ‘accelerate’ and ‘decelerate’ like you would in a car. Is there a point you can ‘decelerate’ to where you start to feel the ‘barn door effect’? Try to hold this position. Then ‘accelerate’ as hard as you can. Which felt easier to maintain balance?
Try the exercise again. This time the ‘accelerator’ is a button under your big toe. See whether you can get the same effect just by pressing the button lightly.
Find a corner, arête or flake and link some laybacking movements together, concentrating on keeping your arms straight. Then add the rule of opposites, does this help you stay in balance?

Then ascend without crossing your hands over. Always lead with the same hand, keeping the outside shoulder lower than the inside one.
Try again, this time crossing hand over hand, as you layback up the feature. Is this easier or harder than leading with the same hand? Which feels more in balance? As you acquire skill and shoulder strength, it will become easier to cross hand over hand.
Think about your feet. Layback up a feature three times, on the rst go keep your feet really low, the second go bring them really high, and the third go somewhere in between. Which feels easier?
To layback ef ciently the trick is to know when to transfer the weight from one set of limbs to the next.
Laybacking tips
- Concentrate on keeping your arms straight, pivoting around the hands and shoulders, using your feet to drive you up.
- Between movements try and develop opposite limbs taking the strain.
- If it is a short section of laybacking try and climb it as quickly as possible to a rest.
Many arêtes will succumb to a series of laybacks. To climb them well requires kinaesthetic aware- ness of the various positions of rest open to you. The change of angle around an arête can be ad- vantageous, if our feet are on one side laying away from the arête even a small hand hold on the other side can become a jug.
Arête exercises
Layback up an arête, using the rule of opposites. You may need to move from one side of the arête to the other as hand and footholds dictate. Try moving around the arête from one side to the other.
Recall the hands-off rests video. Climb an arête and with as many hands-off rests as possible.
[numbers from a calculation, not part of this page]
# Calculated electron affinities of radicals (gas phase, 298.15 K, from a machine-learned potential, ±0.02 eV)

radical	anion	electron affinity (eV)
CC(C)C1CC[N]C1	CC(C)C1CC[N-]C1	0.660
CC(C)N1CCC([NH])C1	CC(C)N1CCC([NH-])C1	0.895
CC(C)N1CCC([S])C1	CC(C)N1CCC([S-])C1	2.185
CC1CCN(C([NH])=O)C1	CC1CCN(C([NH-])=O)C1	2.489
Arête tips
- Find as many rests as you can.
- Pivot around your hands by driving from the feet.
- Practise moving around arêtes from left to right.
- Most of time you will climb facing towards the arête.